This repository provides a template for quickly starting a project with FastAPI. It includes configuration for testing with SQLite, PostgreSQL integration, and basic CRUD operations with SQLAlchemy. This template is ideal for developers looking to kickstart their FastAPI projects with a solid foundation.
- SQLAlchemy: ORM for SQL databases.
- Authentication:
- OAuth 2.0 with JWT (JSON Web Token): OAuth2PasswordBearer for token-based authentication, using JWT tokens for secure and stateless client authorization.
- SQLite for Testing: In-memory SQLite database for testing.
- PostgreSQL Integration: Basic configuration for PostgreSQL.
- Test Setup: Fixtures for database setup with SQLite and teardown, celery and redis.
- CRUD Operations: Basic CRUD operations with SQLAlchemy.
- Poetry: Dependency management with Poetry.
- Celery: Asynchronous task queue for background tasks.
- Separated Dockerfile for Development and Production: Dockerfile for development and production environments.
- Workflows: GitHub Actions for CI (Testing and Linting).
- Makefile: Makefile for common commands.
- Python 3.12+
- PostgreSQL
- SQLite
- Redis
Pasted in at this point: simulation data
____________
Crystal structures (calculated, ±0.05 eV/atom)

### GeO2
Space group P3_221 (No. 154), 9 atoms in the conventional cell
Cell: a = 4.958 Å, c = 5.635 Å
Ge ×3; neighbours 4 O at 1.73 Å
O ×6; neighbours 2 Ge at 1.73 Å
Volume 40.0 Å³ per formula unit, formation energy -1.943 eV/atom

### Ag2MgO4
Space group Pbcm (No. 57), 28 atoms in the conventional cell
Cell: a = 3.120 Å, b = 10.611 Å, c = 9.610 Å
Mg ×4; neighbours 6 O at 2.14–2.25 Å
Ag ×8; neighbours 5 O at 1.95–2.54 Å
O ×8; neighbours 2 Ag at 1.99–2.03 Å, 2 Mg at 2.23–2.25 Å
O ×4; neighbours 4 Ag at 1.95–2.54 Å
O ×4; neighbours 2 Ag at 2.00 Å, 2 Mg at 2.14–2.17 Å
Volume 79.5 Å³ per formula unit, formation energy -0.790 eV/atom

### DyOs2Si2
Space group I4/mmm (No. 139), 10 atoms in the conventional cell
Cell: a = 4.142 Å, c = 9.594 Å
Dy ×2; neighbours 8 Os at 3.17 Å, 10 Si at 3.17–3.57 Å, 4 Dy at 4.14 Å
Si ×4; neighbours 4 Os at 2.38 Å, 1 Si at 2.45 Å, 5 Dy at 3.17–3.57 Å
Os ×4; neighbours 4 Si at 2.38 Å, 4 Os at 2.93 Å, 4 Dy at 3.17 Å
Volume 82.3 Å³ per formula unit, formation energy -0.700 eV/atom

### LiCrVO4
Space group Imma (No. 74), 28 atoms in the conventional cell
Cell: a = 5.815 Å, b = 5.898 Å, c = 7.897 Å
Li ×4; neighbours 6 O at 2.00–2.07 Å
V ×4; neighbours 4 O at 1.75–1.87 Å
Cr ×4; neighbours 6 O at 1.98 Å
O ×8; neighbours 1 V at 1.75 Å, 1 Cr at 1.98 Å, 2 Li at 2.07 Å
O ×8; neighbours 1 V at 1.87 Å, 2 Cr at 1.99 Å, 1 Li at 2.00 Å
Volume 67.7 Å³ per formula unit, formation energy -2.390 eV/atom

* * *

## Relaxed crystal structure (calculated, ±0.05 eV per atom)

### Sn3H6CNO7
Space group P2_1/c (No. 14), 72 atoms in the conventional cell
Cell: a = 11.837 Å, b = 5.549 Å, c = 14.697 Å, β = 119.19 °
Sn ×4 at 0.9280 0.7591 0.4432
Sn ×4 at 0.1939 0.7604 0.1805
Sn ×4 at 0.9156 0.9675 0.1859
H ×4 at 0.3798 0.5291 0.6006
H ×4 at 0.5404 0.9676 0.1770
H ×4 at 0.5168 0.2478 0.9839
H ×4 at 0.4622 0.0398 0.3792
H ×4 at 0.5610 0.2147 0.8008
H ×4 at 0.3700 0.5756 0.0331
C ×4 at 0.4626 0.8313 0.5734
N ×4 at 0.5438 0.3575 0.3585
O ×4 at 0.0930 0.6859 0.7778
O ×4 at 0.9874 0.5559 0.5848
O ×4 at 0.8855 0.5795 0.8063
O ×4 at 0.3673 0.6882 0.2759
O ×4 at 0.8860 0.1024 0.4700
O ×4 at 0.7490 0.8447 0.0725
O ×4 at 0.2278 0.0659 0.1256
Volume 210.7 Å³ per formula unit, formation energy −16.04 eV per formula unit

* * *

Relaxed crystal structure (calculated, machine-learned potential, ±0.03 eV per atom)

### Na6ScNb3Si6O24
Space group P1 (No. 1), 120 atoms in the conventional cell
Cell: a = 8.958 Å, b = 8.965 Å, c = 21.868 Å, α = 89.82 °, β = 89.90 °, γ = 60.02 °
Na: neighbours 6 to 8 O at 2.33–3.05 Å
Sc: neighbours 6 O at 2.00–2.17 Å
Nb: neighbours 6 O at 1.87–2.06 Å
Si: neighbours 4 O at 1.58–1.68 Å
O: neighbours 1 Si at 1.58–1.68 Å, 0 to 1 Sc at 2.00–2.17 Å, 0 to 3 Na at 2.33–3.05 Å, 0 to 1 Nb at 1.87–2.06 Å
Volume 507.1 Å³ per formula unit, formation energy -117.09 eV per formula unit
____________
Back to the article.
- Docker & docker-compose
Clone the repository:
git clone cd fastapi-kickstart
Install dependencies using Poetry for local development:
poetry install
cp .env.example .env and modify if you'd like.
ENVIRONMENT=local PROJECT_NAME=FastAPI-kickstart # Backend BACKEND_CORS_ORIGINS="http://localhost,http://localhost:5173,https://localhost" SECRET_KEY=verysecretkey # Postgres POSTGRES_HOST=db POSTGRES_PORT=5432 POSTGRES_DB=fastapi-kickstart POSTGRES_USER=postgres POSTGRES_PASSWORD=postgres # Redis/Celery REDIS_HOST=redis REDIS_PORT=6379
The recommended way to run the stack is with Docker Compose. The following command will start the FastAPI application, PostgreSQL, and Redis:
docker-compose up -d --build
# or with make
make up
To run the migrations, use the following command:
docker compose run --rm backend alembic upgrade head
# or with make
make migrate
To generate a new migration, use the following command:
docker compose run --rm backend alembic revision --autogenerate -m "migration message"
# or with make
make revision message="migration message"
To run the tests, use the following command:
Test without cov:
pytest src -v -s
# or with make
make test
Tests with cov:
pytest src -v -s --cov=src --cov-report=term-missing
# or with make
make test-cov
- Add User model and CRUD operations
- Add JWT Authentication
- Add Seeders for fast database setup
- Add more CRUD operations
Contributions are welcome! Please feel free to submit a PR or open an issue if you encounter any problems. If you'd please read the Contributing Guidelines before submitting your PR.